# Task
Copy the lines further down from the one with "11.668 Å," on.

# Data
=====
## Relaxed crystal structure (computed, machine-learned potential, ±0.05 eV/atom)

LaNi5P3
Space group Cmcm (No. 63), 36 atoms in the conventional cell
Cell: a = 3.624 Å, b = 11.668 Å, c = 11.467 Å
La ×4; neighbours 7 P at 3.06–3.25 Å, 14 Ni at 3.21–3.67 Å, 2 La at 3.62 Å
Ni ×8; neighbours 4 P at 2.26–2.32 Å, 5 Ni at 2.41–2.65 Å, 3 La at 3.31–3.55 Å
Ni ×8; neighbours 4 P at 2.17–2.38 Å, 5 Ni at 2.44–2.68 Å, 3 La at 3.21–3.67 Å
Ni ×4; neighbours 4 P at 2.32 Å, 6 Ni at 2.44–2.53 Å, 2 La at 3.44 Å
P ×4; neighbours 6 Ni at 2.29 Å, 3 La at 3.16–3.25 Å
P ×8; neighbours 7 Ni at 2.17–2.38 Å, 2 La at 3.06 Å
Volume 121.2 Å³ per formula unit, formation energy -0.866 eV/atom

* * *

Relaxed crystal structures (computed, ±3 kJ/mol per atom)

### KLiCrO4
Space group Pna2_1 (No. 33), 56 atoms in the conventional cell
Cell: a = 8.279 Å, b = 19.217 Å, c = 5.147 Å
K ×4; neighbours 8 O at 2.73–3.02 Å
K ×4; neighbours 9 O at 2.67–3.37 Å
Li ×4; neighbours 4 O at 1.90–2.00 Å
Li ×4; neighbours 4 O at 1.90–1.97 Å
Cr ×4; neighbours 4 O at 1.63–1.66 Å
Cr ×4; neighbours 4 O at 1.63–1.67 Å
O ×4; neighbours 1 Cr at 1.67 Å, 2 Li at 1.99 Å, 2 K at 3.17–3.37 Å
O ×4; neighbours 1 Cr at 1.63 Å, 3 K at 2.67–3.21 Å
O ×4; neighbours 1 Cr at 1.65 Å, 1 Li at 1.90 Å, 2 K at 2.73 Å
O ×4; neighbours 1 Cr at 1.66 Å, 2 Li at 1.91–1.94 Å, 1 K at 2.89 Å
O ×4; neighbours 1 Cr at 1.64 Å, 1 Li at 1.97 Å, 2 K at 2.95–3.02 Å
O ×4; neighbours 1 Cr at 1.66 Å, 1 Li at 1.90 Å, 2 K at 2.79–2.96 Å
O ×4; neighbours 1 Cr at 1.65 Å, 1 Li at 1.92 Å, 2 K at 2.89–2.96 Å
O ×4; neighbours 1 Cr at 1.63 Å, 3 K at 2.67–2.78 Å
Volume 102.4 Å³ per formula unit, formation energy -1400 kJ/mol

### K8Li3Cr4O16
Space group P1 (No. 1), 31 atoms in the conventional cell
Cell: a = 5.583 Å, b = 7.980 Å, c = 10.905 Å, α = 85.98 °, β = 88.66 °, γ = 89.71 °
K ×1; neighbours 8 O at 2.59–3.41 Å
K ×1; neighbours 8 O at 2.77–3.38 Å
K ×1; neighbours 7 O at 2.64–3.26 Å
K ×1; neighbours 7 O at 2.70–2.95 Å
K ×1; neighbours 8 O at 2.67–3.49 Å
K ×1; neighbours 7 O at 2.58–3.54 Å
K ×1; neighbours 8 O at 2.76–3.40 Å
K ×1; neighbours 8 O at 2.63–3.45 Å
Li ×1; neighbours 4 O at 1.88–2.13 Å
Li ×1; neighbours 4 O at 1.85–2.15 Å
Li ×1; neighbours 4 O at 1.88–2.05 Å
Cr ×1; neighbours 4 O at 1.67–1.73 Å
Cr ×1; neighbours 4 O at 1.64–1.67 Å
Cr ×1; neighbours 4 O at 1.69–1.72 Å
Cr ×1; neighbours 4 O at 1.66–1.74 Å
O ×1; neighbours 1 Cr at 1.69 Å, 1 Li at 1.88 Å, 3 K at 2.59–3.40 Å
O ×1; neighbours 1 Cr at 1.73 Å, 1 Li at 1.98 Å, 4 K at 2.72–2.92 Å
O ×1; neighbours 1 Cr at 1.65 Å, 1 Li at 2.10 Å, 3 K at 2.80–3.03 Å
O ×1; neighbours 1 Cr at 1.66 Å, 5 K at 2.70–3.07 Å
O ×1; neighbours 1 Cr at 1.67 Å, 1 Li at 2.15 Å, 4 K at 2.79–3.01 Å
O ×1; neighbours 1 Cr at 1.72 Å, 1 Li at 1.89 Å, 3 K at 2.64–2.94 Å
O ×1; neighbours 1 Cr at 1.67 Å, 5 K at 2.68–3.41 Å
O ×1; neighbours 1 Cr at 1.74 Å, 2 Li at 1.88–2.05 Å, 2 K at 2.70–2.83 Å
O ×1; neighbours 1 Cr at 1.73 Å, 2 Li at 1.89–2.13 Å, 3 K at 2.68–3.54 Å
O ×1; neighbours 1 Cr at 1.66 Å, 5 K at 2.69–3.45 Å
O ×1; neighbours 1 Cr at 1.64 Å, 4 K at 2.59–3.49 Å
O ×1; neighbours 1 Cr at 1.69 Å, 4 K at 2.58–2.92 Å
O ×1; neighbours 1 Cr at 1.71 Å, 5 K at 2.81–2.95 Å
O ×1; neighbours 1 Cr at 1.72 Å, 1 Li at 1.85 Å, 4 K at 2.77–3.26 Å
O ×1; neighbours 1 Cr at 1.74 Å, 1 Li at 2.01 Å, 4 K at 2.70–2.88 Å
O ×1; neighbours 1 Cr at 1.69 Å, 1 Li at 1.88 Å, 3 K at 2.63–3.38 Å
Volume 484.5 Å³ per formula unit, formation energy -6071 kJ/mol

### K2Li3CrO4
Space group P2_1/c (No. 14), 40 atoms in the conventional cell
=====

# Answer
Cell: a = 3.624 Å, b = 11.668 Å, c = 11.467 Å
La ×4; neighbours 7 P at 3.06–3.25 Å, 14 Ni at 3.21–3.67 Å, 2 La at 3.62 Å
Ni ×8; neighbours 4 P at 2.26–2.32 Å, 5 Ni at 2.41–2.65 Å, 3 La at 3.31–3.55 Å
Ni ×8; neighbours 4 P at 2.17–2.38 Å, 5 Ni at 2.44–2.68 Å, 3 La at 3.21–3.67 Å
Ni ×4; neighbours 4 P at 2.32 Å, 6 Ni at 2.44–2.53 Å, 2 La at 3.44 Å
P ×4; neighbours 6 Ni at 2.29 Å, 3 La at 3.16–3.25 Å
P ×8; neighbours 7 Ni at 2.17–2.38 Å, 2 La at 3.06 Å
Volume 121.2 Å³ per formula unit, formation energy -0.866 eV/atom

* * *

Relaxed crystal structures (computed, ±3 kJ/mol per atom)

### KLiCrO4
Space group Pna2_1 (No. 33), 56 atoms in the conventional cell
Cell: a = 8.279 Å, b = 19.217 Å, c = 5.147 Å
K ×4; neighbours 8 O at 2.73–3.02 Å
K ×4; neighbours 9 O at 2.67–3.37 Å
Li ×4; neighbours 4 O at 1.90–2.00 Å
Li ×4; neighbours 4 O at 1.90–1.97 Å
Cr ×4; neighbours 4 O at 1.63–1.66 Å
Cr ×4; neighbours 4 O at 1.63–1.67 Å
O ×4; neighbours 1 Cr at 1.67 Å, 2 Li at 1.99 Å, 2 K at 3.17–3.37 Å
O ×4; neighbours 1 Cr at 1.63 Å, 3 K at 2.67–3.21 Å
O ×4; neighbours 1 Cr at 1.65 Å, 1 Li at 1.90 Å, 2 K at 2.73 Å
O ×4; neighbours 1 Cr at 1.66 Å, 2 Li at 1.91–1.94 Å, 1 K at 2.89 Å
O ×4; neighbours 1 Cr at 1.64 Å, 1 Li at 1.97 Å, 2 K at 2.95–3.02 Å
O ×4; neighbours 1 Cr at 1.66 Å, 1 Li at 1.90 Å, 2 K at 2.79–2.96 Å
O ×4; neighbours 1 Cr at 1.65 Å, 1 Li at 1.92 Å, 2 K at 2.89–2.96 Å
O ×4; neighbours 1 Cr at 1.63 Å, 3 K at 2.67–2.78 Å
Volume 102.4 Å³ per formula unit, formation energy -1400 kJ/mol

### K8Li3Cr4O16
Space group P1 (No. 1), 31 atoms in the conventional cell
Cell: a = 5.583 Å, b = 7.980 Å, c = 10.905 Å, α = 85.98 °, β = 88.66 °, γ = 89.71 °
K ×1; neighbours 8 O at 2.59–3.41 Å
K ×1; neighbours 8 O at 2.77–3.38 Å
K ×1; neighbours 7 O at 2.64–3.26 Å
K ×1; neighbours 7 O at 2.70–2.95 Å
K ×1; neighbours 8 O at 2.67–3.49 Å
K ×1; neighbours 7 O at 2.58–3.54 Å
K ×1; neighbours 8 O at 2.76–3.40 Å
K ×1; neighbours 8 O at 2.63–3.45 Å
Li ×1; neighbours 4 O at 1.88–2.13 Å
Li ×1; neighbours 4 O at 1.85–2.15 Å
Li ×1; neighbours 4 O at 1.88–2.05 Å
Cr ×1; neighbours 4 O at 1.67–1.73 Å
Cr ×1; neighbours 4 O at 1.64–1.67 Å
Cr ×1; neighbours 4 O at 1.69–1.72 Å
Cr ×1; neighbours 4 O at 1.66–1.74 Å
O ×1; neighbours 1 Cr at 1.69 Å, 1 Li at 1.88 Å, 3 K at 2.59–3.40 Å
O ×1; neighbours 1 Cr at 1.73 Å, 1 Li at 1.98 Å, 4 K at 2.72–2.92 Å
O ×1; neighbours 1 Cr at 1.65 Å, 1 Li at 2.10 Å, 3 K at 2.80–3.03 Å
O ×1; neighbours 1 Cr at 1.66 Å, 5 K at 2.70–3.07 Å
O ×1; neighbours 1 Cr at 1.67 Å, 1 Li at 2.15 Å, 4 K at 2.79–3.01 Å
O ×1; neighbours 1 Cr at 1.72 Å, 1 Li at 1.89 Å, 3 K at 2.64–2.94 Å
O ×1; neighbours 1 Cr at 1.67 Å, 5 K at 2.68–3.41 Å
O ×1; neighbours 1 Cr at 1.74 Å, 2 Li at 1.88–2.05 Å, 2 K at 2.70–2.83 Å
O ×1; neighbours 1 Cr at 1.73 Å, 2 Li at 1.89–2.13 Å, 3 K at 2.68–3.54 Å
O ×1; neighbours 1 Cr at 1.66 Å, 5 K at 2.69–3.45 Å
O ×1; neighbours 1 Cr at 1.64 Å, 4 K at 2.59–3.49 Å
O ×1; neighbours 1 Cr at 1.69 Å, 4 K at 2.58–2.92 Å
O ×1; neighbours 1 Cr at 1.71 Å, 5 K at 2.81–2.95 Å
O ×1; neighbours 1 Cr at 1.72 Å, 1 Li at 1.85 Å, 4 K at 2.77–3.26 Å
O ×1; neighbours 1 Cr at 1.74 Å, 1 Li at 2.01 Å, 4 K at 2.70–2.88 Å
O ×1; neighbours 1 Cr at 1.69 Å, 1 Li at 1.88 Å, 3 K at 2.63–3.38 Å
Volume 484.5 Å³ per formula unit, formation energy -6071 kJ/mol

### K2Li3CrO4
Space group P2_1/c (No. 14), 40 atoms in the conventional cell